24 Feb 2012

Twitter, bad for our brains?

<<<
# Relaxed crystal structures (calculated, ±0.05 eV/atom)

MnAl2H10P2O13F2
Space group P-1 (No. 2), 60 atoms in the conventional cell
Cell: a = 6.028 Å, b = 9.663 Å, c = 9.812 Å, α = 97.01 °, β = 99.45 °, γ = 93.15 °
Mn ×2 at 0.3499 0.4075 0.5890; neighbours 6 O at 2.14–2.26 Å
Al ×1 at 0.0000 0.5000 0.0000; neighbours 2 F at 1.81 Å, 4 O at 1.86–1.87 Å
Al ×1 at 0.5000 0.0000 0.0000; neighbours 2 F at 1.81 Å, 4 O at 1.81–1.95 Å
Al ×2 at 0.1850 0.7179 0.7947; neighbours 2 F at 1.81 Å, 4 O at 1.83–1.93 Å
P ×2 at 0.7077 0.7300 0.8922; neighbours 4 O at 1.52 Å
P ×2 at 0.9181 0.4362 0.6682; neighbours 4 O at 1.52–1.55 Å
H ×2 at 0.5103 0.1511 0.8077; neighbours 1 O at 0.98 Å
H ×2 at 0.7112 0.0550 0.8018; neighbours 1 O at 0.98 Å
H ×2 at 0.1116 0.9160 0.6628; neighbours 1 O at 0.98 Å
H ×2 at 0.0949 0.7788 0.5481; neighbours 1 O at 1.00 Å
H ×2 at 0.5162 0.1940 0.4283; neighbours 1 O at 0.97 Å
H ×2 at 0.2764 0.2195 0.3641; neighbours 1 O at 0.98 Å
H ×2 at 0.3698 0.3580 0.8680; neighbours 1 O at 0.99 Å
H ×2 at 0.6093 0.3713 0.8240; neighbours 1 O at 0.98 Å
H ×2 at 0.0847 0.0918 0.8405; neighbours 1 O at 0.97 Å
H ×2 at 0.0019 0.1548 0.7046; neighbours 1 O at 0.98 Å
O ×2 at 0.4828 0.6897 0.7961; neighbours 1 P at 1.52 Å, 1 Al at 1.83 Å
O ×2 at 0.8834 0.7470 0.7979; neighbours 1 P at 1.53 Å, 1 Al at 1.86 Å
O ×2 at 0.6987 0.8671 0.9875; neighbours 1 P at 1.53 Å, 1 Al at 1.81 Å
O ×2 at 0.7699 0.6206 0.9894; neighbours 1 P at 1.53 Å, 1 Al at 1.86 Å
O ×2 at 0.8859 0.4199 0.8164; neighbours 1 P at 1.52 Å, 1 Al at 1.87 Å
O ×2 at 0.0104 0.3048 0.6012; neighbours 1 P at 1.53 Å, 1 Mn at 2.25 Å
O ×2 at 0.6951 0.4696 0.5839; neighbours 1 P at 1.53 Å, 2 Mn at 2.14–2.18 Å
O ×2 at 0.1069 0.5530 0.6716; neighbours 1 P at 1.55 Å, 1 Al at 1.87 Å, 1 Mn at 2.26 Å
O ×2 at 0.5598 0.0594 0.8261; neighbours 2 H at 0.98 Å, 1 Al at 1.95 Å
O ×2 at 0.1742 0.8261 0.6408; neighbours 2 H at 0.98–1.00 Å, 1 Al at 1.93 Å
O ×2 at 0.3713 0.2129 0.4538; neighbours 2 H at 0.97 Å, 1 Mn at 2.19 Å
O ×2 at 0.4530 0.3325 0.7913; neighbours 2 H at 0.98 Å, 1 Mn at 2.20 Å
O ×2 at 0.9877 0.0708 0.7497; neighbours 2 H at 0.97 Å
F ×2 at 0.2649 0.8830 0.9062; neighbours 2 Al at 1.81 Å
F ×2 at 0.1898 0.6263 0.9459; neighbours 2 Al at 1.81 Å
Volume 278.9 Å³ per formula unit, formation energy -2.095 eV/atom

CePO4
Space group P6_422 (No. 181), 18 atoms in the conventional cell
Cell: a = 7.137 Å, c = 6.396 Å
Ce ×3 at 0.0000 0.5000 0.8333; neighbours 8 O at 2.43–2.56 Å
P ×3 at 0.5000 0.5000 0.6667; neighbours 4 O at 1.53 Å
O ×12 at 0.6899 0.5528 0.8138; neighbours 1 P at 1.53 Å, 2 Ce at 2.43–2.56 Å
Volume 94.0 Å³ per formula unit, formation energy -3.351 eV/atom
Same arrangement of atoms: CaSO4

ZnZrN2
Space group P3m1 (No. 156), 4 atoms in the conventional cell
Cell: a = 3.269 Å, c = 5.290 Å
Zr ×1 at 0.0000 0.0000 0.0030; neighbours 6 N at 2.12–2.32 Å
Zn ×1 at 0.6667 0.3333 0.4509; neighbours 4 N at 1.94–2.15 Å
N ×1 at 0.3333 0.6667 0.2576; neighbours 3 Zn at 2.15 Å, 3 Zr at 2.32 Å
N ×1 at 0.6667 0.3333 0.8185; neighbours 1 Zn at 1.94 Å, 3 Zr at 2.12 Å
Volume 49.0 Å³ per formula unit, formation energy -1.062 eV/atom
Same arrangement of atoms: CuYSe2, CuDySe2, CuTbSe2, LiCuO2

NaZrTaSiP2O12
Space group Cc (No. 9), 216 atoms in the conventional cell
Cell: a = 15.214 Å, b = 8.793 Å, c = 22.310 Å, β = 90.03 °
Na ×4 at 0.0059 0.0026 0.5009; neighbours 6 O at 2.39–2.60 Å
Na ×4 at 0.6711 0.0034 0.1672; neighbours 6 O at 2.40–2.63 Å
Na ×4 at 0.3328 0.9991 0.8343; neighbours 6 O at 2.42–2.56 Å
>>>

As Twitter’s Biz Stone says too much time spent on social media “sounds unhealthy”, Channel 4 News hears from a neuroscientist, the author of the Geek Manifesto and a self-proclaimed Twitterholic.

Twitter, bad for our brains?

Speaking to Channel 4 News Presenter Matt Frei (@mattfrei), Baroness Greenfield argued that too much time spent on Twitter would “exclude proper life”, while Mark Henderson (@markgfh), author of The Geek Manifesto, said that, on the contrary, social media “builds communities”.

Greenfield, a scientist and writer who specialises in the physiology of the brain, stated that she spent “no time” on social media at all.

She said: “Our brains are adapted to do many things and if one obsessively does one thing, then by definition you’re excluding other things like living in three dimensions and having experiences.”

She believes people who spend several hours a day on Twitter or Facebook are missing real life.

Next comes a data listing. The text continues afterwards.
'''
# Crystal structures of KAlSi3O8 (computed, ±8 kJ/mol)

a) P-1, 178.9 Å³ per formula unit, energy above the lowest 0.0 kJ/mol; a = 7.214 Å, b = 7.598 Å, c = 7.905 Å, α = 113.2 °, β = 104.2 °, γ = 103.7 °
   K: 10 O at 2.72–3.44 Å
   Al: 4 O at 1.73 Å
   Si: 4 O at 1.58–1.64 Å
   O: 1 to 2 Si at 1.58–1.64 Å, 0 to 1 Al at 1.73 Å, 1 to 2 K at 2.72–3.44 Å
b) Cm, 117.4 Å³ per formula unit, energy above the lowest 173.0 kJ/mol; a = 13.016 Å, b = 2.712 Å, c = 9.301 Å, β = 134.3 °
   K: 12 O at 2.70–3.24 Å
   Al: 6 O at 1.83–1.98 Å
   Si: 6 O at 1.68–1.86 Å
   O: 1 to 3 Si at 1.68–1.86 Å, 0 to 2 Al at 1.83–1.98 Å, 1 to 2 K at 2.70–3.24 Å
c) C2, 180.2 Å³ per formula unit, energy above the lowest 9.9 kJ/mol; a = 8.572 Å, b = 13.133 Å, c = 7.128 Å, β = 116.1 °
   K: 10 O at 2.70–3.37 Å
   Al: 4 O at 1.72–1.74 Å
   Si: 4 O at 1.59–1.64 Å
   O: 1 to 2 Si at 1.59–1.64 Å, 1 to 2 K at 2.70–3.37 Å, 0 to 1 Al at 1.72–1.74 Å
d) P-1, 179.5 Å³ per formula unit, energy above the lowest 3.6 kJ/mol; a = 7.121 Å, b = 7.803 Å, c = 7.854 Å, α = 113.9 °, β = 103.8 °, γ = 103.8 °
   K: 10 O at 2.67–3.34 Å
   Al: 4 O at 1.74 Å
   Si: 4 O at 1.58–1.64 Å
   O: 1 to 2 Si at 1.58–1.64 Å, 1 to 2 K at 2.67–3.34 Å, 0 to 1 Al at 1.74 Å

* * *

# Crystal structures of LiAl (±7 meV/atom)

1) Fd-3m, 31.7 Å³ per formula unit, relative energy 0 meV/atom
   Li: 4 Al at 2.74 Å, 4 Li at 2.74 Å
   Al: 4 Al at 2.74 Å, 4 Li at 2.74 Å

2) P6_3/mmc, 37.0 Å³ per formula unit, relative energy 90 meV/atom
   Li: 7 Al at 2.88–2.94 Å, 4 Li at 2.89–2.94 Å
   Al: 3 Al at 2.56 Å, 6 Li at 2.94 Å
   Al: 3 Al at 2.56 Å, 8 Li at 2.88–2.94 Å

3) I4/mmm, 38.9 Å³ per formula unit, relative energy 150 meV/atom
   Li: 4 Al at 2.83 Å, 2 Li at 2.83 Å
   Li: 4 Al at 2.78–2.87 Å, 2 Li at 3.19 Å
   Al: 4 Al at 2.61–2.96 Å, 4 Li at 2.83–2.87 Å
   Al: 5 Al at 2.54–2.61 Å, 4 Li at 2.78 Å

* * *

# Crystal structures of Li5AlO4

A) Pbca, 90.5 Å³ per formula unit, energy above the lowest 0 meV/atom; a = 8.887 Å, b = 9.041 Å, c = 9.009 Å
   Li: 4 O at 1.89–2.16 Å
   Al: 4 O at 1.76–1.78 Å
   O: 1 Al at 1.76–1.78 Å, 5 Li at 1.89–2.16 Å

B) Pmmn, 91.3 Å³ per formula unit, energy above the lowest 5 meV/atom; a = 6.258 Å, b = 6.367 Å, c = 4.582 Å
   Li: 4 O at 1.91–2.09 Å
   Al: 4 O at 1.76 Å
   O: 1 Al at 1.76 Å, 5 Li at 1.91–2.09 Å

* * *

# Relaxed crystal structures (±0.05 eV/atom)

### LiAlO2
Space group P4_12_12 (No. 92), 16 atoms in the conventional cell
Cell: a = 5.146 Å, c = 6.227 Å
Li ×4; neighbours 4 O at 1.93–2.04 Å
Al ×4; neighbours 4 O at 1.75 Å
O ×8; neighbours 2 Al at 1.75 Å, 2 Li at 1.93–2.04 Å
Volume 41.2 Å³ per formula unit, formation energy −3.100 eV/atom

---

### CsCuZrSe3
Space group Cmcm (No. 63), 24 atoms in the conventional cell
Cell: a = 3.884 Å, b = 15.773 Å, c = 10.162 Å
Cs ×4; neighbours 8 Se at 3.52–3.66 Å
Zr ×4; neighbours 6 Se at 2.71 Å
Cu ×4; neighbours 4 Se at 2.41–2.44 Å
Se ×8; neighbours 1 Cu at 2.41 Å, 2 Zr at 2.71 Å, 3 Cs at 3.58–3.66 Å
Se ×4; neighbours 2 Cu at 2.44 Å, 2 Zr at 2.71 Å, 2 Cs at 3.52 Å
Volume 155.6 Å³ per formula unit, formation energy −1.350 eV/atom

---

### Li4Mn3Ti2O10
Space group P-1 (No. 2), 38 atoms in the conventional cell
Cell: a = 6.526 Å, b = 7.869 Å, c = 7.973 Å, α = 81.81 °, β = 66.53 °, γ = 89.02 °
Li ×2; neighbours 5 O at 2.01–2.32 Å
Li ×2; neighbours 6 O at 2.10–2.26 Å
Li ×2; neighbours 6 O at 1.99–2.40 Å
Li ×2; neighbours 6 O at 1.98–2.41 Å
Ti ×2; neighbours 6 O at 1.84–2.11 Å, 1 Ti at 2.83 Å
Ti ×2; neighbours 6 O at 1.81–2.14 Å, 1 Ti at 2.89 Å
'''

“If it’s five hours [spent on social media] it’s five hours not giving someone a hug, not feeling the sun on your face, not feeling the wind in your hair, not having an ongoing relarionship in three dimensions.

“It’s up to you to decide how much time you put a premium on those things.”

Matt Frei's blog: I tweet therefore I am

Mark Henderson said: “The wonderful thing about Twitter is when you are feeling the wind in your hair and you want to tell other people about it, it’s very easy to share that experience.”

He said: “You use it in short sharp bursts, you will have it in the background and when you have something to share you’ll then call it up.”

Twitter fan Kamran Assadi.
Confessions of a Twitterholic
@kamranassadi told Channel 4 News: "I tweet everywhere and anywhere! Regardless of how busy I am, I make time to tweet!" So we asked him why - he answered each question in less than 140 characters (the limit per tweet).
How many hours a day do you spend on Twitter?
I'd say about 12-14 hours on and off, it fits around my life. I’ve even tweeted whilst holding my daughter in my arms! Even at her birth!
Why do you spend this much time on social media?
I love technology but I really like interacting with people and keeping in contact with them. And I’m nosey! Love gossip/listening to music!
Does it add to or replace real-world interactions?
It adds to them. It allows me to connect with more people. It’s so convenient because I don't have time to connect with everyone I want.
What would you say to Baroness Greenfield?
I would say she's wrong. I make time to do that. I have a life, I meet my friends but life & technology's advancing, we must embrace it!
Do you think you'll be tweeting in five years from now?
Ha ha! Yes I will! I'll be teaching my daughter to tweet. My wife says Twitter is my secret mistress. That's how you know I'm addicted!
Twitter co-founder Biz Stone.

The social media Biz

US entrepreneur Biz Stone, 37, is co-founder and creative director of Twitter, which first entered our digital lives in 2006. Within a little more than five years, the microblogging site has grown from an experiment involving a handful of people to a global network of around 500 million users.

Speaking at the Board of Trade of Metropolitan Montreal, Stone said: “I like the kind of engagement where you go to the website and you leave because you’ve found what you are looking for or you found something very interesting and you learned something.

“I think that’s a much healthier engagement. Obviously, we want you to come frequently.”

Andy Dickinson (@digidickinson), a lecturer and self-professed “geek” told Channel 4 News: “I think it’s good that he is reflecting on what the platform he created has wrought.

“If anyone is qualified to ponder that he is. In the end, he just made the platform not the people who use it so it might be a little churlish to criticise him reflecting or expect him to take some responsibility.”

Martin Bryant, from The Next Web, said: “Having frequent, light exposure to social media throughout the day can be truly beneficial as an information source as well as a way to enrich your life with conversations you’d never be able to have in your everyday life.

“Biz was just giving a sensible answer to a question,” he added.

“Twitter is trying to promote itself as a destination for information – a place that people visit to consume as well as share. Communicating in 140-character bursts is of limited appeal to the population as a whole and at some point Twitter will reach the limit of people who actually want to do that.

“It wants to position itself as a place people come to find out the latest information about things that interest them.”